Saturday, November 3, 2012

New Trail at Moreau Lake State Park

What better way to spend National Trails Day, November 3, than helping to mark and groom a new trail in Moreau Lake State Park?  For a number of years now, the park has owned extensive lands on the Warren County side of the Hudson River, but hiking options over there have been rather limited, since only a single trail had been marked and mapped to date.  Today we laid another trail, one that will give much better access to river views than the one that existed already, which runs almost entirely through deep woods.  In the photo above, the guys are setting out with axes and chain saws to remove small trees and fallen logs that obstruct the new trail, while a group of us women started clearing the path of fallen leaves and small limbs, making it easier for hikers to follow.

In the process of raking leaves from the trail, we uncovered this group of Downy Rattlesnake Plantain plants,  one of New York's many species of native orchids, which will bear spikes of very small white flowers next August.  The beautifully patterned leaves will stay green all winter, and to protect them from damage lest we have another snowless winter this year,  I covered them again with the leaves we had raked away.

 I hope to find many other interesting plants along this new section of trail, since it runs through rich woods that have a calcareous substrate, essential for certain plants that require lime-rich soils to thrive.  On other occasions, we have found the lovely pink-and-white Showy Orchids growing in this same area.

The portion of the new trail we worked on today leads directly down to the Hudson, coming out onto the river banks a short distance above Spier Falls Dam.  The land here flattens out into open sunny woods, which should make for a wonderful destination for picnickers.

One of the most interesting features of this new trail are the ruins of old dwellings that remain in the woods, evidence of the early settlers who once farmed the lands along these banks.  Although the portion of the trail we worked on today ended at the location pictured here,  further work will continue the trail upstream along the river to where it will connect with the trail that had been cut in previous years.

While the men were working with pickaxes and chainsaws to clear a hillside, they came upon a cluster of odd-looking mushrooms that nobody recognized.  I was grateful that they thought of me and brought a couple of specimens back to see if I could identify them.  Well, I certainly could not.  They are like nothing I have seen before, either in my woodland travels or in my several mushroom books.

What looked at first glance to be closed caps at the top turned out to not be caps at all, but rather bulbous swellings covered with a brownish crust that was composed of tiny tubes, a crust that flaked off quite easily.  Very unusual, indeed!  I will send photos to mushroom experts I know, and hope that they will be able to give a name to this fascinating little fungus.

Update:  Big thanks go out to mycologist Sue Van Hook, who identified this fungus as Cordyceps capitata, a quite rare fungus that grows on the underground truffle-like fungus Elaphomyces.  When I looked up this species in my Augubon mushroom guide, I discovered that, although neither fungus is known to be edible, the Cordyceps has been used by Mexican shamans to divine the future, and the Elaphomyces has been used by some Europeans and Asians as an aphrodisiac.


  1. What a great find! And that looks like it's gonna be a beautiful trail. Good work!

<<<
Polymorphs of CuY2O4 (computed, ±5 kJ/mol)

1) I4/mmm, 84.9 Å³ per formula unit, energy above the lowest 7.2 kJ/mol
   Y: 8 O at 2.23–2.59 Å
   Cu: 4 O at 1.92 Å
   O: 2 Cu at 1.92 Å, 4 Y at 2.59 Å
   O: 4 Y at 2.23 Å

2) Cmce, 86.3 Å³ per formula unit, energy above the lowest 0.0 kJ/mol
   Y: 8 O at 2.21–2.87 Å
   Cu: 4 O at 1.95 Å
   O: 2 Cu at 1.95 Å, 4 Y at 2.39–2.87 Å
   O: 4 Y at 2.21–2.26 Å

---

Polymorphs of CuYW2O8 (±8 kJ/mol)

A) P-1, 152.6 Å³ per formula unit, energy above the lowest 3.5 kJ/mol; a = 4.987 Å, b = 5.971 Å, c = 6.042 Å, α = 109.9 °, β = 113.3 °, γ = 91.5 °
   Y (0.000, 0.000, 0.500): 6 O at 2.26–2.30 Å
   Cu (0.500, 0.500, 0.500): 2 O at 1.85 Å
   W (0.245, 0.673, 0.983): 6 O at 1.77–2.21 Å
   O (0.508, 0.933, 0.236): 1 W at 1.78 Å, 1 Y at 2.27 Å
   O (0.011, 0.790, 0.758): 1 W at 1.77 Å, 1 Y at 2.30 Å
   O (0.543, 0.478, 0.202): 1 Cu at 1.85 Å, 2 W at 1.86–2.21 Å
   O (0.969, 0.330, 0.807): 2 W at 1.96–2.10 Å, 1 Y at 2.26 Å
B) P2/c, 144.4 Å³ per formula unit, energy above the lowest 0.0 kJ/mol; a = 5.000 Å, b = 5.776 Å, c = 10.829 Å, β = 112.6 °
   Y (0.000, 0.705, 0.750): 8 O at 2.21–2.81 Å
   Cu (0.500, 0.272, 0.750): 4 O at 2.06–2.16 Å
   W (0.764, 0.181, 0.516): 6 O at 1.78–2.23 Å
   O (0.268, 0.374, 0.862): 1 W at 1.78 Å, 1 Cu at 2.06 Å, 1 Y at 2.38 Å
   O (0.861, 0.926, 0.384): 2 W at 1.87–2.23 Å, 1 Cu at 2.16 Å, 1 Y at 2.81 Å
   O (0.794, 0.624, 0.895): 1 W at 1.78 Å, 1 Y at 2.24 Å
   O (0.358, 0.885, 0.908): 2 W at 1.95–2.08 Å, 1 Y at 2.21 Å


Crystal structures (calculated, from a machine-learned potential, ±0.05 eV/atom)

### MnFe2Ga
Space group P2/m (No. 10), 4 atoms in the conventional cell
Cell: a = 2.562 Å, b = 4.082 Å, c = 4.869 Å, β = 100.91 °
Mn ×1 at 0.5000 0.0000 0.0000; neighbours 8 Fe at 2.51–2.88 Å, 4 Ga at 2.53–2.96 Å, 2 Mn at 2.56 Å
Ga ×1 at 0.0000 0.0000 0.5000; neighbours 4 Mn at 2.53–2.96 Å, 8 Fe at 2.53–2.93 Å, 2 Ga at 2.56 Å
Fe ×2 at 0.7597 0.5000 0.7568; neighbours 6 Fe at 2.45–2.99 Å, 4 Mn at 2.51–2.88 Å, 4 Ga at 2.53–2.93 Å
Volume 50.0 Å³ per formula unit, formation energy -0.014 eV/atom

---

### Ga2FeN3
Space group Cmc2_1 (No. 36), 24 atoms in the conventional cell
Cell: a = 9.622 Å, b = 5.545 Å, c = 5.167 Å
Ga ×8 at 0.1674 0.6652 0.9929; neighbours 4 N at 1.94 Å
Fe ×4 at 0.0000 0.1645 0.9914; neighbours 4 N at 1.96–1.98 Å
N ×8 at 0.1684 0.6658 0.3701; neighbours 3 Ga at 1.94 Å, 1 Fe at 1.98 Å
N ×4 at 0.0000 0.1707 0.3706; neighbours 2 Ga at 1.96 Å, 2 Fe at 1.96 Å
Volume 68.9 Å³ per formula unit, formation energy -0.360 eV/atom

---

### GaFe2N3
Space group Cmc2_1 (No. 36), 24 atoms in the conventional cell
Cell: a = 9.636 Å, b = 5.561 Å, c = 5.164 Å
Ga ×4 at 0.0000 0.6650 0.9912; neighbours 4 N at 1.94 Å
Fe ×8 at 0.6671 0.6657 0.9882; neighbours 4 N at 1.96 Å
N ×8 at 0.6655 0.6685 0.3679; neighbours 1 Ga at 1.95 Å, 3 Fe at 1.96 Å
N ×4 at 0.0000 0.6648 0.3685; neighbours 2 Ga at 1.94 Å, 2 Fe at 1.97 Å
Volume 69.2 Å³ per formula unit, formation energy -0.088 eV/atom

---

### GaFeN2
Space group I-42d (No. 122), 16 atoms in the conventional cell
Cell: a = 4.518 Å, c = 8.999 Å
Ga ×4 at 0.0000 0.5000 0.7500; neighbours 4 N at 1.95 Å
Fe ×4 at 0.5000 0.0000 0.7500; neighbours 4 N at 1.96 Å
N ×8 at 0.2481 0.7500 0.6250; neighbours 2 Ga at 1.95 Å, 2 Fe at 1.96 Å
Volume 45.9 Å³ per formula unit, formation energy -0.212 eV/atom
Same arrangement of atoms: ZnSnSb2, ZnSnAs2, LiReN2, AgInS2

---

### GaFe19N5
Space group P4/m (No. 83), 25 atoms in the conventional cell
>>>

  2. This wonderful post peaked my curiosity and initiated a visit this past Sunday. I can't thank you enough for that nudge. My son and I enjoyed the most wonderful morning hike in recent recollection. The morning was a bit overcast but the hike along the ridge overlooking the Hudson was spectacular. I am grateful for the effort you and the group from Moreau put into marking and clearing this trail. It is a four star jaunt for sure. Hats off to all of you. I am in the process of putting together a few photos from our morning. Thanks again!
